# Given
/*
Calculated geometry (gas phase, Å, at the energy minimum):

41
C18H20N2O
C 0.7368 0.6436 4.1789
H -2.8012 -1.2002 -2.8457
H -1.2365 -1.8480 3.5651
H -1.0769 -3.0146 -2.7131
H -2.1670 1.1737 -3.3739
N 1.3461 -0.6072 -1.6465
N -0.2080 -0.2460 4.3774
C 1.5113 0.7465 2.9953
H 2.7866 -1.5990 -0.5547
H -0.7174 1.8691 -2.6647
H -4.0923 0.3758 -1.7668
H 4.0418 2.6128 1.6235
C 0.2227 -1.1404 2.1790
H -0.4946 -0.5708 -3.3252
H -2.8544 2.4633 -1.4160
C 2.3288 -0.6095 -0.5854
H -2.4599 -3.3144 -1.6434
C 3.3999 0.5360 -0.7139
H 0.9238 1.3425 4.9880
C -1.6075 -2.6645 -1.8287
C 2.9852 0.9419 0.6859
H 4.4287 0.2017 -0.8353
H -0.0260 -1.8663 1.4170
H -1.6839 1.6445 -0.3926
C -1.5173 1.1476 -2.4947
H -0.1441 -0.0915 -0.3122
C 2.5204 1.7404 2.8591
H -0.9311 -2.7315 -0.9772
H 2.6823 2.4147 3.6904
C -0.9352 -0.2685 -2.3737
C 2.0234 -0.0286 0.7956
C 3.2759 1.8558 1.7141
C 1.2375 -0.1826 1.9554
H -3.8668 0.6086 -0.0236
C -3.3472 0.4257 -0.9615
H 3.1492 1.2495 -1.4973
C -2.0713 -1.2399 -2.0238
O -2.7221 -0.8403 -0.8256
C -2.3345 1.5168 -1.2597
C 0.1468 -0.3174 -1.3409
C -0.4521 -1.1294 3.3714

Structure: C[C@H]1OCCC[C@H]1/C=N/[C@H]1Cc2ccc3cnccc3c21

41
C18H20N2O
H -1.9503 -1.5569 1.5099
C -2.3206 0.1888 -0.7092
H 2.6428 1.4073 0.3746
N -0.1646 0.0370 0.5341
H -4.8428 -2.1098 -0.4362
C 0.6888 0.8856 0.9377
H -4.3346 -0.1802 -4.7597
H 1.9785 -1.1874 3.0900
H 4.1233 -1.5298 2.4918
C 2.7174 0.7445 2.3816
C 2.1591 0.6100 0.9515
C -1.8185 1.7675 -4.0549
O 4.1243 0.5400 2.3728
C 2.5401 -0.7291 0.3348
H 0.3744 1.8712 1.3102
C -2.4017 0.5780 -2.0580
H 4.3416 -1.9061 0.0780
H 2.1971 -0.7665 -0.6987
C 4.0500 -0.9143 0.4272
C -4.2968 -1.0189 -2.2014
H 2.5311 -0.0792 4.3526
C -1.5858 1.5152 -2.7283
C -4.1812 -1.3780 -0.8772
H 4.5531 -0.1799 -0.2058
C -2.4965 -0.6647 1.2084
H 0.9856 0.1895 3.5381
H 2.6048 1.7820 2.7012
H 5.6003 -0.7430 1.9308
H -0.7881 2.0211 -2.2022
H -5.0608 -1.4678 -2.8235
H -1.2101 2.4797 -4.5952
H -3.1206 -0.3124 2.0287
C -3.4301 -0.0618 -2.8004
N -2.7971 1.1664 -4.7851
C -1.5540 0.4289 0.5788
C -3.1567 -0.7415 -0.1543
C 4.5149 -0.7256 1.8591
H 2.0229 -1.5364 0.8555
C 2.0132 -0.1443 3.3975
C -3.5584 0.2934 -4.1671
H -1.6940 1.4274 1.0121

Structure: C[C@H]1OCCC[C@H]1/C=N/[C@@H]1Cc2ccc3cnccc3c21

41
C18H20N2O
H 0.7084 0.9966 -1.6846
C 1.2234 1.2059 1.2779
C 2.6258 1.0333 0.7050
C 1.6202 -1.5256 3.9879
C -0.0189 1.0121 -2.4840
H 0.6668 -1.4141 4.5035
H -2.6863 -2.4698 0.3453
H 1.2364 2.0901 -3.8316
C -2.1770 0.4213 -3.4221
C 1.8941 -0.3126 3.1289
H -4.8595 -1.3311 -2.1946
H 1.2130 2.0629 1.9577
C 0.8201 -0.0480 2.0679
C -2.8067 -1.3908 0.2683
H 0.4990 1.4131 0.4904
C 0.6707 -1.2474 1.1558
H -1.4019 0.2095 0.9367
H 1.9502 0.5799 3.7691
C -1.7414 1.0815 -4.5991
H -4.0912 -0.1405 -4.2317
H 4.5790 0.4248 1.4278
C -1.4203 -0.6436 0.2533
H -3.5131 -1.0366 1.0181
C -1.2799 0.3966 -2.3200
C -3.8900 -0.8549 -2.2269
H 2.4082 -1.6417 4.7285
H 1.5831 -2.4306 3.3841
H -2.4087 1.1184 -5.4542
H -0.1247 0.1389 2.5844
N -0.2873 -1.5323 0.3652
C 0.2774 1.6136 -3.6788
O 3.1594 -0.5023 2.5124
C 3.5902 0.6566 1.8167
N -0.5720 1.6610 -4.7407
H 2.6287 0.2456 -0.0519
C -2.9948 -0.8721 -1.1431
C -1.7682 -0.2652 -1.1786
H 1.5004 -1.9506 1.1618
C -3.4577 -0.1956 -3.3556
H 2.9627 1.9535 0.2251
H 3.6825 1.4902 2.5256

Structure: C[C@H]1OCCC[C@H]1/C=N\[C@@H]1Cc2ccc3cnccc3c21

28
C10H14FNO2
C -0.1642 0.8742 2.3313
C -1.5428 0.3232 -0.0067
C 1.7082 0.9240 -1.8715
C 0.4459 -2.4762 -1.5537
F 2.0996 0.9204 -3.2017
C -0.9913 -0.7308 0.7148
H 2.5781 -1.0058 -1.5632
H 1.3816 -3.0078 -1.7412
*/

# Exercise
One line further up contains "3.1492 1.2495". Quote it in full.

# Solution
H 3.1492 1.2495 -1.4973

Free Agent CFO™

Confessions of a CFO – Fantasy Football

Nearly 60 million men and women play fantasy football and one organization estimates the average player spends more than $600 annually on this intoxicating indulgence.

Thanks to my youngest son, I too play in a fantasy league. To plagiarize Tony Horton regarding his sadistic Ab Ripper X routine, “I hate it, but I love it.”

I finished third in my league which isn’t too shabby for a rookie. But I’m so glad it’s over. I don’t think I could stomach another week.

Fantasy Football and Business

Looking back over the past season, I started to realize there are some similarities between fantasy football and business. Is that a stretch? Not really.

Pull out your business buzzword bingo card. You could probably use it for fantasy football too. Consider the following terms:

  •  Core Competency (in football, think running backs or wide receivers)
  •  Buy-In (in football, think getting a gullable commissioner to change a rule in your favor)
  • A-Player (in football, the high-chip player you can only dream about because someone else gets them before you do)
  • Drinking the Kool-Aid (in football, hoping another player buys your argument for a one-sided trade)
  • Think Outside the Box (in football, wishful thinking of figuring out how you’ll beat the guy in first place)
  • It Is What It Is (my exact feelings when losing 4 games in a row)
  • Robust (Julio Jones in scoring 50-plus points and Todd Gurley for being from another planet)
  • Take Offline (what a son says to his pouting dad who is in a horrendous losing streak )
  • Low Hanging Fruit (the ability to pluck decent players from the waiver wire)
  • Let’s Punt on This (my exact feelings after starting the year at 2-4)
  • Take it to the Next Level (my wishful thinking for next year)
  • Boil the Ocean (yes, fantasy football is all about wasting time)

You see, the comparisons exist. But I can do better. Below are the 7 fantasy football lessons that I have uncovered that apply to small business.

1 – You Can’t Control the Outcome, Just the Process

Fantasy football is frustrating if you like to win. I found myself in a foul mood whenever I was losing, which seemed like a lot.

How does Cam Newton score 30-plus points one week and let you down with a dozen a few games later? Adam Thielen, my squad’s break-out player, where were you the last two weeks? Golden Tate, you break my heart.

Losing also happens at the office, in the sales field, during a botched AdWords campaign, on the plant floor when a batch is spoiled, or when missing out on that gifted candidate for a key position.

While we need our lofty goals to push toward, more importantly, we have to control what we can. We can control the process, not the outcome. If you don’t like the outcome, change the process.

2 – Gamification Works

I’ll never understand why some business owners never share key numbers in their business like unit sales, sales dollars, gross margins, or controllable expenses. Name any department in any business, and you’ll quickly identify the numbers needed for that team to win. Where’s the scoreboard, or should that be Geckoboard?

Gamification works. Imagine playing fantasy football without scoring where there are no wins, no player results, or no standings. Borrrrrrrrrring. That’s worse than losing.

Fantasy football is all about the numbers. Any non-college educated young man or woman can figure out the scoring system in minutes. Those numbers drive them to win. Business owners need to take a cue from fantasy football leagues. Want engaged employees? Turn the business into a game. Madison Avenue, here I come–Get a Geckoboard.

3 – Sunk Costs Stink, but the Past Is the Past

I’ve been in the CFO consulting business since 2001. I’ve worked with owners who have made questionable secondary investments outside their area of expertise. While I want them to cut bait, they want to but can’t. Mysterious forces are holding them back. They want back that original investment after suffering a 20%, 30%, or even 50% setback, sometimes more. It ain’t happening. It’s a sunk cost. Sell and move on.

Similarly, fantasy football can drive a person crazy by trading for a player who starts declining immediately. Or perhaps a benched a player winds up scoring 30 points, the difference between winning and losing that particular week. Sound familiar?

Once you make a decision, you have to live with it, then move on. Similar to sunk costs, old decisions are sunk decisions. Learn from the past, don’t dwell on it. Move forward.

4 – Sustainable Results vs Fantasy Thinking

Julio Jones had the game of a lifetime during the 2017 season when he had 253 receiving yards, 12 catches, and 2 touchdowns giving him 50.8 fantasy points. Insane.

Still, want Jones on your team? His average was about 15 points per game. In 10 games, he scored below his average over 16 contests. He posted low scores of 4.4, 6, 8.4 during the season. The dotted lines below represent 3 standard deviations from the average meaning there’s a 99.7% chance he was (in hindsight) going to score between 5.34 and 26.15. I don’t like that range.

I don’t want periodic great. I want repeatable good. Julio is the sexy pick to have on your team. But if he exists, I’d rather have the receiver where there is a 99.6% chance of him scoring between 14 and 16 points every game.

If your clients have sales and earnings bouncing around all over the place, it’s because their systems, processes, and practices are not consistent. Even if they have a good month, the results will not be sustainable.

5 – Superstars Need a Supporting Cast

I’m thrilled that I finished third, but I didn’t like the stress that came with scoreboard watching from week to week.

Unlike other teams, I didn’t have a one-two killer punch. I didn’t have a Todd Gurley who was a freak of nature.

Instead, I had pretty decent players up and down my lineup. My bench was loaded with receivers that could put up double-digit points too.

Just like in business, you don’t need A-players. Small business owners need a team of B-players that can be mentored and coached to A-status. Be careful, A-players can be high maintenance too. Plus, one or two A-players cannot compensate for a supporting cast of poor-performing C-players.

6 – Quit Stressing Over Too Much Data

I’m a Kolbe Certified™ Consultant, so I fully understand the mind of an initiating fact finder. They want their facts very well done seeking every bit of data and information they can find when making a decision. A little overdramatic? Possibly.

If you fall into the camp of needing 23 opinions on which running back to play next week, quit doing that.

I see business owners who are initiating fact finders who also take way too long in making critical decisions. My best advice? Set a reasonable time limit, push play, and move forward. Intuition and gut instincts work too.

7 – Have Fun and Chill Out

Number 3 kept telling me to just have fun. Yeah, right. Easier said than done, plus he’s just a kid. I’ll try next year.

Does this need to be repeated in business? Business is hard. There are pressures away from the office. There are pressures in the office. Life happens.

At the end of the day, business is not the end, it’s a means to what really matters in life. Accordingly, there are times business owners need to chill out, and that goes for the staff too. Have fun too.

I Hate It, But I Love It

So tell me, is Tony Horton really talking about fantasy football?

Bonus – 14 More Fantasy Football Confessions

I’m not the only one who needs to come clean. See which person you relate to the most.

Title Photo by Asa Rodger
Categories: CFOing